# Given
<<<
Relaxed crystal structures (calculated, ±5 kJ/mol per atom)

### ZrCoSi
Space group Pnma (No. 62), 12 atoms in the conventional cell
Cell: a = 6.432 Å, b = 3.839 Å, c = 7.147 Å
Zr ×4; neighbours 6 Si at 2.75–3.30 Å, 6 Co at 2.76–3.07 Å, 6 Zr at 3.32–3.84 Å
Co ×4; neighbours 4 Si at 2.34–2.48 Å, 6 Zr at 2.76–3.07 Å, 2 Co at 2.85 Å
Si ×4; neighbours 4 Co at 2.34–2.48 Å, 6 Zr at 2.75–3.30 Å
Volume 44.1 Å³ per formula unit, formation energy -259 kJ/mol

### ZrCoSi
Space group Amm2 (No. 38), 24 atoms in the conventional cell
Cell: a = 7.922 Å, b = 5.060 Å, c = 8.567 Å
Zr ×4; neighbours 7 Co at 2.81–3.02 Å, 5 Si at 2.88–2.92 Å, 4 Zr at 2.89–3.06 Å
Zr ×4; neighbours 5 Co at 2.75–2.94 Å, 7 Si at 2.84–2.99 Å, 4 Zr at 2.97–3.20 Å
Co ×4; neighbours 4 Si at 2.34–2.46 Å, 2 Co at 2.62 Å, 6 Zr at 2.81–3.02 Å
Co ×4; neighbours 2 Si at 2.45–2.53 Å, 4 Co at 2.50–2.62 Å, 6 Zr at 2.75–2.95 Å
Si ×2; neighbours 6 Co at 2.45–2.53 Å, 6 Zr at 2.84–2.92 Å
Si ×4; neighbours 2 Co at 2.34 Å, 4 Si at 2.45–2.59 Å, 6 Zr at 2.88–2.97 Å
Si ×2; neighbours 2 Co at 2.37 Å, 4 Si at 2.45–2.52 Å, 6 Zr at 2.89–2.99 Å
Volume 42.9 Å³ per formula unit, formation energy -178 kJ/mol

### Sm3Co
Space group Pnma (No. 62), 16 atoms in the conventional cell
Cell: a = 7.031 Å, b = 9.524 Å, c = 6.285 Å
Sm ×4; neighbours 3 Co at 2.69–3.87 Å, 12 Sm at 3.55–3.88 Å
Sm ×8; neighbours 3 Co at 2.79–3.35 Å, 11 Sm at 3.50–3.88 Å
Co ×4; neighbours 9 Sm at 2.69–3.87 Å
Volume 105.2 Å³ per formula unit, formation energy -41 kJ/mol

### Sm4Co
Space group I4_1/amd (No. 141), 20 atoms in the conventional cell
Cell: a = 8.421 Å, c = 8.046 Å
Sm ×16; neighbours 2 Co at 2.59–3.20 Å, 13 Sm at 3.43–4.71 Å
Co ×4; neighbours 8 Sm at 2.59–3.20 Å
Volume 142.6 Å³ per formula unit, formation energy -29 kJ/mol

---

Relaxed crystal structure

Sm5Co19
Space group R-3m (No. 166), 72 atoms in the conventional cell
Cell: a = 5.001 Å, c = 48.079 Å
Sm ×3 at 0.6667 0.3333 0.3333
Sm ×6 at 0.6667 0.3333 0.2537
Sm ×6 at 0.6667 0.3333 0.1804
Co ×3 at 0.3333 0.6667 0.1667
Co ×6 at 0.6667 0.3333 0.0820
Co ×6 at 0.6667 0.3333 0.0000
Co ×6 at 0.3333 0.6667 0.2514
Co ×18 at 0.6654 0.8327 0.2106
Co ×18 at 0.6665 0.8333 0.2925
Volume 347.1 Å³ per formula unit, formation energy -237 kJ/mol


# Relaxed crystal structure (calculated, machine-learned potential, ±3 kJ/mol per atom)

### CsErNb6Br18
Space group P-31c (No. 163), 52 atoms in the conventional cell
Cell: a = 9.632 Å, c = 18.042 Å
Cs ×2 at 0.6667 0.3333 0.7500; neighbours 12 Br at 3.90–4.00 Å
Er ×2 at 0.3333 0.6667 0.7500; neighbours 6 Br at 2.79 Å
Nb ×12 at 0.0375 0.1919 0.9337; neighbours 5 Br at 2.57–2.88 Å
Br ×12 at 0.1455 0.7213 0.0010; neighbours 2 Nb at 2.58 Å
Br ×12 at 0.0445 0.2348 0.1621; neighbours 2 Nb at 2.57 Å, 1 Cs at 4.00 Å
Br ×12 at 0.6299 0.5496 0.3386; neighbours 1 Er at 2.79 Å, 1 Nb at 2.88 Å, 1 Cs at 3.90 Å
Volume 724.9 Å³ per formula unit, formation energy -3297 kJ/mol
Same arrangement of atoms: CsPbTa6Cl18
>>>

# Exercise
Write out the material above again, unchanged.

# Solution
Relaxed crystal structures (calculated, ±5 kJ/mol per atom)

### ZrCoSi
Space group Pnma (No. 62), 12 atoms in the conventional cell
Cell: a = 6.432 Å, b = 3.839 Å, c = 7.147 Å
Zr ×4; neighbours 6 Si at 2.75–3.30 Å, 6 Co at 2.76–3.07 Å, 6 Zr at 3.32–3.84 Å
Co ×4; neighbours 4 Si at 2.34–2.48 Å, 6 Zr at 2.76–3.07 Å, 2 Co at 2.85 Å
Si ×4; neighbours 4 Co at 2.34–2.48 Å, 6 Zr at 2.75–3.30 Å
Volume 44.1 Å³ per formula unit, formation energy -259 kJ/mol

### ZrCoSi
Space group Amm2 (No. 38), 24 atoms in the conventional cell
Cell: a = 7.922 Å, b = 5.060 Å, c = 8.567 Å
Zr ×4; neighbours 7 Co at 2.81–3.02 Å, 5 Si at 2.88–2.92 Å, 4 Zr at 2.89–3.06 Å
Zr ×4; neighbours 5 Co at 2.75–2.94 Å, 7 Si at 2.84–2.99 Å, 4 Zr at 2.97–3.20 Å
Co ×4; neighbours 4 Si at 2.34–2.46 Å, 2 Co at 2.62 Å, 6 Zr at 2.81–3.02 Å
Co ×4; neighbours 2 Si at 2.45–2.53 Å, 4 Co at 2.50–2.62 Å, 6 Zr at 2.75–2.95 Å
Si ×2; neighbours 6 Co at 2.45–2.53 Å, 6 Zr at 2.84–2.92 Å
Si ×4; neighbours 2 Co at 2.34 Å, 4 Si at 2.45–2.59 Å, 6 Zr at 2.88–2.97 Å
Si ×2; neighbours 2 Co at 2.37 Å, 4 Si at 2.45–2.52 Å, 6 Zr at 2.89–2.99 Å
Volume 42.9 Å³ per formula unit, formation energy -178 kJ/mol

### Sm3Co
Space group Pnma (No. 62), 16 atoms in the conventional cell
Cell: a = 7.031 Å, b = 9.524 Å, c = 6.285 Å
Sm ×4; neighbours 3 Co at 2.69–3.87 Å, 12 Sm at 3.55–3.88 Å
Sm ×8; neighbours 3 Co at 2.79–3.35 Å, 11 Sm at 3.50–3.88 Å
Co ×4; neighbours 9 Sm at 2.69–3.87 Å
Volume 105.2 Å³ per formula unit, formation energy -41 kJ/mol

### Sm4Co
Space group I4_1/amd (No. 141), 20 atoms in the conventional cell
Cell: a = 8.421 Å, c = 8.046 Å
Sm ×16; neighbours 2 Co at 2.59–3.20 Å, 13 Sm at 3.43–4.71 Å
Co ×4; neighbours 8 Sm at 2.59–3.20 Å
Volume 142.6 Å³ per formula unit, formation energy -29 kJ/mol

---

Relaxed crystal structure

Sm5Co19
Space group R-3m (No. 166), 72 atoms in the conventional cell
Cell: a = 5.001 Å, c = 48.079 Å
Sm ×3 at 0.6667 0.3333 0.3333
Sm ×6 at 0.6667 0.3333 0.2537
Sm ×6 at 0.6667 0.3333 0.1804
Co ×3 at 0.3333 0.6667 0.1667
Co ×6 at 0.6667 0.3333 0.0820
Co ×6 at 0.6667 0.3333 0.0000
Co ×6 at 0.3333 0.6667 0.2514
Co ×18 at 0.6654 0.8327 0.2106
Co ×18 at 0.6665 0.8333 0.2925
Volume 347.1 Å³ per formula unit, formation energy -237 kJ/mol


# Relaxed crystal structure (calculated, machine-learned potential, ±3 kJ/mol per atom)

### CsErNb6Br18
Space group P-31c (No. 163), 52 atoms in the conventional cell
Cell: a = 9.632 Å, c = 18.042 Å
Cs ×2 at 0.6667 0.3333 0.7500; neighbours 12 Br at 3.90–4.00 Å
Er ×2 at 0.3333 0.6667 0.7500; neighbours 6 Br at 2.79 Å
Nb ×12 at 0.0375 0.1919 0.9337; neighbours 5 Br at 2.57–2.88 Å
Br ×12 at 0.1455 0.7213 0.0010; neighbours 2 Nb at 2.58 Å
Br ×12 at 0.0445 0.2348 0.1621; neighbours 2 Nb at 2.57 Å, 1 Cs at 4.00 Å
Br ×12 at 0.6299 0.5496 0.3386; neighbours 1 Er at 2.79 Å, 1 Nb at 2.88 Å, 1 Cs at 3.90 Å
Volume 724.9 Å³ per formula unit, formation energy -3297 kJ/mol
Same arrangement of atoms: CsPbTa6Cl18